Expecting a baby between now and October 2016?
Are you unsure what to expect from motherhood?
Do you hope to transition peacefully to motherhood?
Do you have a birth plan, but no postpartum plan?
Are you excited about welcoming your baby, but apprehensive about how your life is going to change?
Have you been given tons of unsolicited or conflicting advice about caring for your baby?
Do you want ideas to help you get the postpartum support you need?

We Are On a Mission…
to break the silence about the postpartum transition. Being pregnant and giving birth are major life events. With so much focus on pregnancy and birth, the postpartum time period often gets overlooked. We were surprised, overwhelmed, and challenged by the transition to motherhood and we felt drastically under-prepared. We have had many conversations with the theme “we wish we knew.” We talk often about why this transition is so challenging and why so many mamas feel blindsided by their entrance into motherhood. There seems to be great pressure to keep up a facade that becoming a mother and caring for a newborn is pure bliss and nothing else.
Our goal is to help new mothers have the best postpartum experience possible. We have identified 4 ways to support expecting and new mothers and, by focusing on all 4 aspects across a variety of postpartum topics, we believe we can help improve the experience of new mamas. Our 4 aspects of postpartum preparation and support are:
- Sharing our own stories and the stories of all mothers
- Demystifying and normalizing the postpartum experience
- Identifying self-care strategies
- Explaining how to access the social support that you need
Explore More About Each Aspect
Posts on Postpartum Planning for Pregnant Mamas
Postpartum Preparation: 5 Must-Haves for Mom
When you think about what’s needed when baby arrives, do you think of your own needs? Or do you find yourself mostly planning for the essential baby items? When I was pregnant with my first, I barely thought about what I would need in those days after he was born.
Tina Fey’s Rules of Improv are Awesome Postpartum Advice
I had a long drive by myself last week and I took advantage of the opportunity to listen to a book on tape, uninterrupted by a baby demanding my attention. Isn’t it amazing how 7 hours in the car suddenly sounds luxurious when you get to do it alone? It was actually a pretty enjoyable trip, due in large part to the entertainment. I’ve been wanting to read Bossy Pants by Tina Fey for a while, and finally got a copy of the audio book for my drive. If you haven’t read or listened to this book I highly recommend it. It’s hilarious, witty, and sometimes even illuminating. What made me think about my work with NMP was Tina’s discussion of the rules of improv.
____________
## Mixtures of solids and their lowest-energy products at 0 K (computed, from a machine-learned potential)

In2S3 + Tm2S3: no products of lower energy found
2 MoF6 + 3 Th → 2 Mo + 3 ThF4   -3094 ± 30 kJ/mol
Dy2Te3 + 2 Nd → Dy + DyTe + 2 NdTe   -159 ± 30 kJ/mol
3 PbCl4 + 2 Rh → 3 PbCl2 + 2 RhCl3   -656 ± 30 kJ/mol
2 NaCl + Sr → 2 Na + SrCl2   -12 ± 10 kJ/mol
3 HfI4 + 4 Dy → 3 Hf + 4 DyI3   -846 ± 40 kJ/mol

---

2 HBr + Zn -> H2 + ZnBr2   −209 ± 30 kJ/mol
3 Eu2S3 + PtS -> 2 Eu3S4 + PtS2   −50 ± 40 kJ/mol
Gd2Se3 + W: no products of lower energy found
Er2S3 + FeS: no products of lower energy found
3 H2Se + 2 Cr -> 3 H2 + Cr2Se3   −352 ± 60 kJ/mol
HoCl3 + BeCl2: no products of lower energy found
HfTe2 + 4 Li -> Hf + 2 Li2Te   −409 ± 30 kJ/mol
ThBr4 + Ag: no products of lower energy found
BaI2 + CrI3: no products of lower energy found
3 PbF4 + 2 Bi -> 2 BiF3 + 3 PbF2   −1138 ± 30 kJ/mol

---

GaBr3 + Y ⟶ Ga + YBr3   -461 ± 10 kJ/mol
PdSe2 + OsSe2: no products of lower energy found

-----

Relaxed crystal structures (computed, ±1.2 kcal/mol per atom)

CrN2
Space group P1 (No. 1), 84 atoms in the conventional cell
Cell: a = 7.368 Å, b = 10.777 Å, c = 15.502 Å, α = 78.57 °, β = 76.38 °, γ = 89.55 °
Cr: neighbours 4 to 6 N at 1.59–2.53 Å, 0 to 2 Cr at 2.56–2.61 Å
N: neighbours 0 to 4 Cr at 1.59–2.53 Å, 0 to 1 N at 1.10–1.34 Å
Volume 41.8 Å³ per formula unit, formation energy 23 kcal/mol

KCuCe2Se6
Space group Fddd (No. 70), 160 atoms in the conventional cell, origin choice 2
Cell: a = 8.526 Å, b = 11.294 Å, c = 44.318 Å
K ×16 at 0.3878 0.1250 0.1250; neighbours 8 Se at 3.40–3.44 Å
Ce ×16 at 0.3750 0.8750 0.0349; neighbours 8 Se at 2.99–3.16 Å
Ce ×16 at 0.3750 0.8750 0.2143; neighbours 8 Se at 3.00–3.15 Å
Cu ×16 at 0.6250 0.6250 0.0381; neighbours 4 Se at 2.40–2.50 Å
Se ×32 at 0.6265 0.8755 0.9874; neighbours 1 Cu at 2.40 Å, 4 Ce at 2.99–3.01 Å
Se ×32 at 0.3730 0.7312 0.9256; neighbours 1 Se at 2.39 Å, 2 Ce at 2.99 Å, 2 K at 3.42–3.44 Å
Se ×32 at 0.6237 0.4793 0.1695; neighbours 1 Se at 2.39 Å, 1 Cu at 2.50 Å, 2 Ce at 3.15 Å, 2 K at 3.40 Å
Volume 266.7 Å³ per formula unit, formation energy -337 kcal/mol

NdNi4Cu
Space group Cmmm (No. 65), 12 atoms in the conventional cell
Cell: a = 4.893 Å, b = 8.633 Å, c = 3.987 Å
Nd ×2 at 0.0000 0.0000 0.0000; neighbours 14 Ni at 2.80–3.18 Å, 4 Cu at 3.16 Å, 8 Nd at 3.99–4.96 Å
Cu ×2 at 0.0000 0.5000 0.5000; neighbours 8 Ni at 2.48–2.50 Å, 4 Nd at 3.16 Å
Ni ×4 at 0.0000 0.3249 0.0000; neighbours 7 Ni at 2.43–3.02 Å, 2 Cu at 2.50 Å, 3 Nd at 2.80–2.88 Å
Ni ×4 at 0.7500 0.2500 0.5000; neighbours 6 Ni at 2.43–2.45 Å, 2 Cu at 2.48 Å, 4 Nd at 3.18 Å
Volume 84.2 Å³ per formula unit, formation energy -37 kcal/mol

Na3Tl
Space group P6_3/mmc (No. 194), 8 atoms in the conventional cell
Cell: a = 6.913 Å, c = 5.661 Å
Na ×6 at 0.3499 0.1749 0.7500; neighbours 8 Na at 3.28–3.63 Å, 4 Tl at 3.41–3.46 Å
Tl ×2 at 0.6667 0.3333 0.2500; neighbours 12 Na at 3.41–3.46 Å
Volume 117.1 Å³ per formula unit, formation energy -7 kcal/mol
Same arrangement of atoms: K3Tm, Cu3As, SmDy3, TbNd3

-----

CsCaMg6 polymorphs (calculated, machine-learned potential, ±7 meV/atom)

1) P2_1, 241.9 Å³ per formula unit, relative energy 0 meV/atom
   Cs: 2 Cs at 3.48 Å, 10 Mg at 3.69–4.05 Å, 3 Ca at 3.81–5.18 Å
   Ca: 9 Mg at 3.40–3.94 Å, 2 Ca at 3.48 Å, 3 Cs at 3.81–5.18 Å
   Mg: 9 Mg at 3.08–3.48 Å, 1 Cs at 3.69 Å, 1 Ca at 3.94 Å
   Mg: 11 Mg at 3.15–3.48 Å, 1 Cs at 3.91 Å
   Mg: 7 Mg at 3.06–3.48 Å, 2 Ca at 3.40 Å, 2 Cs at 3.83 Å
____________
Essentials for Postpartum Care
There are plenty of places to get lists of all the baby gear you need to take care of a newborn. Whether you want it or not, you will probably be inundated with more onesies, blankets, and baby socks than you could ever imagine using. What people think about less, though, is what a new mom needs to take care of herself after birth. Many expectant moms overlook what they will need to recover.
The text is interrupted here by a table of results:
____________
Relaxed crystal structure (calculated, from a machine-learned potential, ±0.03 eV/atom)

CeI2O6
Space group P2_1/c (No. 14), 36 atoms in the conventional cell
Cell: a = 7.023 Å, b = 11.313 Å, c = 8.896 Å, β = 128.34 °
Ce ×4 at 0.7863 0.9387 0.2801; neighbours 8 O at 2.00–2.55 Å
I ×4 at 0.2157 0.1074 0.1745; neighbours 3 O at 1.81–1.83 Å
I ×4 at 0.7018 0.2607 0.1562; neighbours 2 O at 1.89 Å
O ×4 at 0.5889 0.1084 0.0477; neighbours 1 I at 1.89 Å, 2 Ce at 2.49–2.52 Å
O ×4 at 0.5343 0.5047 0.2157; neighbours 1 I at 1.81 Å, 1 Ce at 2.39 Å
O ×4 at 0.9274 0.9216 0.0774; neighbours 1 I at 1.83 Å, 1 Ce at 2.55 Å
O ×4 at 0.6294 0.7443 0.3012; neighbours 1 I at 1.83 Å, 1 Ce at 2.52 Å
O ×4 at 0.9414 0.5561 0.0900; neighbours 2 Ce at 2.00–2.25 Å
O ×4 at 0.9377 0.2771 0.1179; neighbours 1 I at 1.90 Å, 1 Ce at 2.40 Å
Volume 138.6 Å³ per formula unit, formation energy -1.384 eV/atom


Relaxed crystal structure (calculated, from a machine-learned potential, ±1.2 kcal/mol per atom)

### CePt2Si
Space group Cmcm (No. 63), 16 atoms in the conventional cell
Cell: a = 4.013 Å, b = 18.307 Å, c = 4.116 Å
Ce ×4 at 0.0000 0.3986 0.7500; neighbours 10 Pt at 3.04–3.40 Å, 4 Si at 3.18 Å, 6 Ce at 4.01–4.24 Å
Si ×4 at 0.0000 0.1760 0.7500; neighbours 5 Pt at 2.35–2.47 Å, 4 Ce at 3.18 Å
Pt ×4 at 0.0000 0.0476 0.7500; neighbours 1 Si at 2.35 Å, 2 Pt at 2.70 Å, 6 Ce at 3.04–3.39 Å
Pt ×4 at 0.5000 0.2495 0.7500; neighbours 4 Si at 2.42–2.47 Å, 4 Pt at 2.87 Å, 4 Ce at 3.39–3.40 Å
Volume 75.6 Å³ per formula unit, formation energy -104 kcal/mol


Crystal structures (computed, from a machine-learned potential, ±5 kJ/mol per atom)

### Cr3P2O8
Space group P2_12_12_1 (No. 19), 104 atoms in the conventional cell
Cell: a = 8.455 Å, b = 10.260 Å, c = 14.170 Å
Cr ×4 at 0.4680 0.0009 0.9588
Cr ×4 at 0.7063 0.9216 0.5948
Cr ×4 at 0.6540 0.2332 0.2612
Cr ×4 at 0.1038 0.9186 0.1090
Cr ×4 at 0.1956 0.6617 0.6433
Cr ×4 at 0.3437 0.1590 0.3685
P ×4 at 0.6444 0.3234 0.0338
P ×4 at 0.0333 0.9999 0.6884
P ×4 at 0.2974 0.6568 0.0302
P ×4 at 0.4631 0.8283 0.7612
O ×4 at 0.0517 0.4770 0.9066
O ×4 at 0.0772 0.3076 0.6047
O ×4 at 0.9731 0.1336 0.9547
O ×4 at 0.3079 0.4504 0.5690
O ×4 at 0.4348 0.4111 0.2500
O ×4 at 0.7133 0.2605 0.1258
O ×4 at 0.2438 0.0556 0.9894
O ×4 at 0.6185 0.4104 0.6591
O ×4 at 0.3792 0.6031 0.9406
O ×4 at 0.4977 0.4192 0.8233
O ×4 at 0.8070 0.5633 0.8247
O ×4 at 0.8851 0.2335 0.2980
O ×4 at 0.5568 0.6354 0.2643
O ×4 at 0.8469 0.7789 0.2610
O ×4 at 0.7061 0.7184 0.9962
O ×4 at 0.6563 0.2168 0.9595
Volume 153.6 Å³ per formula unit, formation energy -2902 kJ/mol

### NdFeC6N6O5
Space group P2_1/m (No. 11), 38 atoms in the conventional cell
Cell: a = 7.454 Å, b = 13.168 Å, c = 7.743 Å, β = 116.90 °
Nd ×2 at 0.8349 0.2500 0.6462
Fe ×2 at 0.5000 0.5000 0.0000
C ×4 at 0.2597 0.4186 0.8968
C ×4 at 0.6097 0.4181 0.8646
C ×4 at 0.6274 0.4173 0.2278
N ×4 at 0.1150 0.3689 0.8301
N ×4 at 0.6746 0.3675 0.7832
N ×4 at 0.7081 0.3683 0.3673
O ×2 at 0.0049 0.2500 0.1414
O ×2 at 0.4450 0.2500 0.4104
O ×2 at 0.1527 0.2500 0.5695
O ×4 at 0.0369 0.3323 0.2357
Volume 338.9 Å³ per formula unit, formation energy 581 kJ/mol

### FeSb3
Space group Im-3 (No. 204), 32 atoms in the conventional cell
Cell: a = 9.093 Å
Fe ×8 at 0.7500 0.7500 0.2500
Sb ×24 at 0.6577 0.8341 0.5000
Volume 94.0 Å³ per formula unit, formation energy -11 kJ/mol
Same arrangement of atoms: IrSb3, RhAs3, CoAs3, CoP3

### CsLi3F4
Space group C2/m (No. 12), 32 atoms in the conventional cell
____________
*New Mama Project is not intended to be a substitute for professional support if you are experiencing symptoms of a postpartum mood disorder. We hope to encourage you to start sharing your struggles and seek mental health support if you need it. If you think you might have symptoms of a postpartum mood disorder, please contact your care provider.